[Material]
+++
Acidities (calculated, gas phase, 298.15 K, ±0.5 kcal/mol):

O=C(O)CC(=O)CS:

| ion formed | atom | deprotonation enthalpy (kcal/mol) |
| --- | --- | --- |
| O=C(O)[CH-]C(=O)CS | C | 324.5 |
| O=C(O)CC(=O)C[S-] | S | 325.3 |
| O=C([O-])CC(=O)CS | O | 328.8 |

O=C(O)CC(=O)C[N+](=O)[O-]:

| ion formed | atom | deprotonation enthalpy (kcal/mol) |
| --- | --- | --- |
| O=C(O)CC(=O)[CH-][N+](=O)[O-] | C | 314.1 |
| O=C(O)[CH-]C(=O)C[N+](=O)[O-] | C | 324.2 |
| O=C([O-])CC(=O)C[N+](=O)[O-] | O | 324.5 |

O=C(O)CC(=O)Cc1ccccc1:

| ion formed | atom | deprotonation enthalpy (kcal/mol) |
| --- | --- | --- |
| O=C(O)CC(=O)[CH-]c1ccccc1 | C | 328.0 |
| O=C(O)[CH-]C(=O)Cc1ccccc1 | C | 328.1 |
| O=C([O-])CC(=O)Cc1ccccc1 | O | 332.6 |

O=C(O)CCC(=O)CBr:

| ion formed | atom | deprotonation enthalpy (kcal/mol) |
| --- | --- | --- |
| O=C(O)CCC(=O)[CH-]Br | C | 333.1 |
| O=C([O-])CCC(=O)CBr | O | 334.3 |
| O=C(O)C[CH-]C(=O)CBr | C | 334.7 |
| O=C(O)[CH-]CC(=O)CBr | C | 354.0 |

O=C(O)CCC(=O)CCO:

| ion formed | atom | deprotonation enthalpy (kcal/mol) |
| --- | --- | --- |
| O=C([O-])CCC(=O)CCO | O | 330.7 |
| O=C(O)C[CH-]C(=O)CCO | C | 336.8 |
| O=C(O)CCC(=O)[CH-]CO | C | 353.1 |
| O=C(O)[CH-]CC(=O)CCO | C | 355.7 |

O=CCC(=O)CC=O:

| ion formed | atom | deprotonation enthalpy (kcal/mol) |
| --- | --- | --- |
| O=C[CH-]C(=O)CC=O | C | 329.1 |

-----

Reaction enthalpies from bond strengths (calculated, isolated molecules, 298.15 K, bond dissociation enthalpies in kcal/mol, from a machine-learned potential, ±0.5 kcal/mol)

CCC(O)CC(=O)O + ClCl -> O=C(O)CC(O)Cl + CCCl
Broken: C-C in CCC(O)CC(=O)O 86.5, Cl-Cl in ClCl 57.8
Formed: C-Cl in O=C(O)CC(O)Cl 83.0, C-Cl in CCCl 84.7
ΔH = 144.3 - 167.7 = -23.4 kcal/mol

CCC(O)CC(N)=O + F -> CCC(O)CF + NC=O
Broken: C-C in CCC(O)CC(N)=O 91.0, F-H in F 136.3
Formed: C-F in CCC(O)CF 114.2, C-H in NC=O 93.8
ΔH = 227.3 - 208.0 = 19.3 kcal/mol

CCC(O)CC1CC1 + Cl -> CCC(O)CCl + C1CC1
Broken: C-C in CCC(O)CC1CC1 99.6, Cl-H in Cl 103.0
Formed: C-Cl in CCC(O)CCl 86.6, C-H in C1CC1 108.7
ΔH = 202.6 - 195.3 = 7.3 kcal/mol

CCC(O)COC + CCl -> C + COCC(O)C(C)Cl
Broken: H-C in CCC(O)COC 100.4, C-Cl in CCl 83.6
Formed: H-C in C 104.7, C-Cl in COCC(O)C(C)Cl 86.2
ΔH = 184.0 - 190.9 = -6.9 kcal/mol
+++

[Request]
How many lines further up contain "Formed"?

[Reply]
4

Post treatment anxiety

  • 6 replies
  • 39 subscribers


I was diagnosed with stage 2 anal SCC in May. I finished chemradiotherapy 3 week ago. I am really struggling with anxiety that the treatment hasn’t worked. Logically - I’m in far less pain than at the start of treatment - I couldn’t sit without being in agony and could barely lay down for the radiotherapy.  Now I’m managing the burns with just paracetamol and an occasional dose of oramorph. However, today it still burns so much when I have a bowel movement, I’ve still got blood when I wipe (even though this stopped half way through treatment) - and today I checked my stools and they were very flat. My oncologist told me she was very hopeful this would be all gone by the 3 month mark - but I’m honestly terrified. I’m only 37, I have a 3 year old - and I can’t stop thinking the worst.

Id really like to hear from others about their recovery at ths 3 week mark, and whether they still had bleeding. I don’t have any tumour pain - in fact the burning is on my left side and the tumour was on my right - but seeing the blood in the toilet and the flat stools has made me so scared. 

it’s so hard to chat about this cancer because it’s so rare - especially at my age. It’s so hard, I feel so lonely. I’ve eaten nothing but toast with butter for weeks now. And even with thag I’m still having days of acid like diarrhoea. I feel like I’m living in an alien body - like a ghost of my former self. I just can’t believe how devastating this disease can be. I’ve lost my chance to have children, a year of my life, my business, and I feel like I’m losing my sanity too. 

I just want to stop feeling like every trip to the toilet is going to give me an anxiety attack. 

thanks x x

  • Hi Arightbumdeal, I'm so sorry that you are having to go through this and are feeling so down and anxious. Not long ago I was in exactly the same place as you are now and can empathise with everything that you are going through. You are at the 3 weeks post treatment which for me was the very worst time side effects wise. Going to the loo for both bm and wee was excruciating, some days up to 11 times a day.  Are you using a seltzer bath? It's like a toddler training potty that you put on the toilet, fill with cool water and have a wee it helps with radiation cystitis. You can ask your nursing team for catheter anaesthetic gel and Drapoline. It's mixed 50/50 and you smooth it on all of your sensitive bits..bum and girly bits and it dulls the pain. You might lose more skin over the next couple of weeks but everyone is different but if you do don't worry it's normal. It's important to keep the stools soft so they are easier and less painful to pass but also to not aggravate where the tumour has been treated with Radiotherapy as this can cause bleeding. Take your painkillers regularly, they stay at an even thread and work better if you do. I was told this quite a few times by my nurses. I suffered very badly from stress and anxiety and was given hypnotherapy sessions through my hospital to help me cope and it really helped so maybe that's something you can ask about or even just think about for now. Now the good news....just over a week ago I received the results from my 3 months post treatment scans and they were clear. I still have some side effect issues but I am so very much better and will be back to getting on with my life again. Hold onto that when you feel rubbish because it's your goal, your prize too for all the rotten stuff you've had to go through. If you are really worried about something you can ask here and your nursing team and your own Doctor. I hope this has helped. Xxx Marie 

  • Hi   I see has already given you some good advice. Just to add, don't worry about the flat stools, the radiotherapy narrows the anal canal (stenosis), this causes your stools to be thinner than they were. The bleeding (unless it is heavy), is also normal, this is due partly to the stenosis and due to the radiated skin being raw and inflamed. I still get blood on the toilet paper from time to time  and I'm two years post-treatment. I would always mention bleeding to your treating team though for reassurance.  

    The treatment for anal cancer  (A/C) is very effective and has a high cure rate. Unfortunately, once you've been diagnosed with cancer, you lose all the faith and security you had in your health. Since being diagnosed I have worried about it coming back, each scan comes with anxiety. but this is absolutely natural. My Oncologist referred me to an Oncological Psychologist who advised as to coping techniques designed for getting my anxiety under control. I wonder if you might ask your Oncologist about a referral? 

    It may also help to have a chat with your GP to see if they can offer any assistance with the anxiety side of things. There's also lots of meditation videos available online which you may find helpful.  

    You can always call the Macmillan Support Services for emotional support. Most services are open 8am to 8pm, 7 days a week,  it's free to call on 0808 808 00 00  have a look by Clicking here  Most services are open 8am to 8pm, 7 days a week and it's free to call.

    Please always post on here for support and advice, there will always be someone around  to support you.  Bev x

  • Thanks so much to both of you. It was so cathartic to get my worries down on paper. Feeling a lot better today. I felt that I had gone backwards - but in retrospect, I think I had a bad reaction to my second vaccine, which gave me very bad diarrhoea and caused my skin to get very sore again. I’ve managed 3 bowel movements today with no pain or bleeding, so I’m very pleased. 

    will keep you both updated, your replies mean the world to me - THANK YOU xxxx

  • Thanks Marie, I replied below to both you and 1in500 - appreciate it soooo much xx 

  • Dear 

    Whilst I’m behind you in treatment time (I’m just starting my final cycle). I think you and I are both having a rather bad day. It all seems so insurmountable. I have two little girls both under 10. My husband is working from home and looking after them. I can hardly bear to be around them as I just want to burst into tears. 

    My life will never be the same and now neither will theirs. It all feels so unfair and on top of all that is the pain and torture we have to endure physically & mentally. I switch between sobbing my heart out for the life I had to being so angry as life for everyone else carrying on, pain free, no cancer or 5 year wait for them. Every day I lose another little bit of my dignity. I have lost all trust in my body and my health. Friends send messages saying so sorry to hear you’ve got cancer then moan about not being able to go on holiday like that’s the worst thing that can happen. What I’d give to rewind a few months… for that to be my worst problem! 

    I think the lovely girls below have given great advice. These feelings are just our natural course to acceptance. It is unfair. We are quite right to be angry , to be sorry for ourselves. We are having to cope with so much. How the hell did we get here? 

    Time is what we need. Time to get over the treatment and pain. Time to learn to accept this is just our life now and time to get used to it all and to eventually find acceptance. 

    Im glad you feel a bit better. Soon these days will be a distant memory. Sending you a virtual hug. I’m sorry that we are going through this. I’m sorry for all of us here on this forum. But one good thing is we have each other and we can understand because we have been or are going through it. A problem shared… 

    M x 

  • Aww, thank you and you are very welcome. Yes please keep us posted. You can ask us anything, nothing is too embarrassing or taboo. And believe it or not we do have the odd giggle too. I'm so glad you're feeling a little better today xxx Marie